## Bonds broken and formed, calculated (isolated molecules, 298.15 K, bond dissociation enthalpies in kJ/mol, ±2 kJ/mol)

CC(C)CCCCC(F)(F)F + Cl -> CC(C)CC(Cl)CCC(F)(F)F + [H][H]; broken C-H in CC(C)CCCCC(F)(F)F 413.4, Cl-H in Cl 431.1; formed C-Cl in CC(C)CC(Cl)CCC(F)(F)F 358.3, H-H in [H][H] 435.4; ΔH 844.5 - 793.7 = 50.8 kJ/mol

CC(C)CCCCC1CC1 + ClCl -> CCl + CC(Cl)CCCCC1CC1; broken C-C in CC(C)CCCCC1CC1 369.7, Cl-Cl in ClCl 242.0; formed C-Cl in CCl 349.7, C-Cl in CC(Cl)CCCCC1CC1 358.8; ΔH 611.7 - 708.5 = -96.8 kJ/mol

* * *

Calculated positions (Å), relaxed molecules. Atoms in the order of the SMILES, hydrogens last

19
C7H10O2
C 1.231 -1.749 -3.173
O 0.064 -1.207 -2.553
C 0.282 -0.666 -1.337
O 1.374 -0.644 -0.820
C -0.979 -0.137 -0.789
C -1.103 0.451 0.411
C -0.068 0.693 1.416
C -0.481 0.582 2.870
C -0.214 1.926 2.282
H 0.897 -2.150 -4.123
H 1.660 -2.534 -2.555
H 1.975 -0.972 -3.324
H -1.844 -0.249 -1.423
H -2.097 0.793 0.686
H 0.931 0.384 1.165
H 0.245 0.164 3.550
H -1.506 0.312 3.071
H -1.058 2.570 2.087
H 0.696 2.435 2.558

Bonds of each atom but hydrogen, with their lengths:
C1: O2 1.428, H10 1.084, H11 1.087, H12 1.086
O2: C1 1.428, C3 1.349
C3: O2 1.349, O4 1.208, C5 1.473
O4: C3 1.208
C5: C3 1.473, C6 1.342, H13 1.078
C6: C5 1.342, C7 1.463, H14 1.087
C7: C6 1.463, C8 1.516, C9 1.514, H15 1.075
C8: C7 1.516, C9 1.491, H16 1.079, H17 1.079
C9: C7 1.514, C8 1.491, H18 1.079, H19 1.079

Double bonds: C3=O4, C5=C6

C5=C6 Z: C3 and C7 on the same side

SMILES: COC(=O)/C=C\C1CC1

23
C7H10F3NO2
C 2.072 0.671 -3.344
C 2.553 -0.232 -2.493
C 1.942 -0.588 -1.173
N 0.725 0.161 -0.914
C 0.173 -0.008 0.212
C -1.065 0.778 0.525
O -2.154 -0.155 0.671
C -3.281 0.380 1.157
F -4.210 -0.556 1.176
F -3.720 1.407 0.426
F -3.126 0.841 2.408
O 0.683 -0.859 1.133
C 0.098 -0.943 2.432
H 2.575 0.874 -4.278
H 1.168 1.216 -3.117
H 3.461 -0.772 -2.740
H 2.670 -0.419 -0.374
H 1.725 -1.661 -1.147
H -1.254 1.443 -0.310
H -0.957 1.351 1.447
H -0.890 -1.392 2.388
H 0.766 -1.574 3.008
H 0.041 0.035 2.905

Bonds of each atom but hydrogen, with their lengths:
C1: C2 1.331, H14 1.080, H15 1.080
C2: C1 1.331, C3 1.497, H16 1.085
C3: C2 1.497, N4 1.452, H17 1.094, H18 1.095
N4: C3 1.452, C5 1.265
C5: N4 1.265, C6 1.499, O12 1.354
C6: C5 1.499, O7 1.441, H19 1.084, H20 1.091
O7: C6 1.441, C8 1.339
C8: O7 1.339, F9 1.319, F10 1.335, F11 1.342
F9: C8 1.319
F10: C8 1.335
F11: C8 1.342
O12: C5 1.354, C13 1.427
C13: O12 1.427, H21 1.086, H22 1.085, H23 1.088

Double bonds: C1=C2, N4=C5

N4=C5 Z: C3 and O12 on the same side

SMILES: C=CC/N=C(/COC(F)(F)F)OC

* * *

**Bond dissociation enthalpy by substituent, computed (gas phase, 298.15 K, ±0.6 kcal/mol)**

substituent: molecule | product | bond dissociation enthalpy (kcal/mol)
- methoxy: COCOC(=O)c1cccc(CO)c1 | COCO[C]=O + OCc1c[c]ccc1 | 106.2
- methylthio: CSCOC(=O)c1cccc(CO)c1 | CSCO[C]=O + OCc1c[c]ccc1 | 107.0
- cyclopropyl: O=C(OCC1CC1)c1cccc(CO)c1 | O=[C]OCC1CC1 + OCc1c[c]ccc1 | 107.2
- methyl: CCOC(=O)c1cccc(CO)c1 | CCO[C]=O + OCc1c[c]ccc1 | 107.4
- fluoro: O=C(OCF)c1cccc(CO)c1 | O=[C]OCF + OCc1c[c]ccc1 | 107.4
- tert-butyl: CC(C)(C)COC(=O)c1cccc(CO)c1 | CC(C)(C)CO[C]=O + OCc1c[c]ccc1 | 107.5
- hydroxymethyl: O=C(OCCO)c1cccc(CO)c1 | O=[C]OCCO + OCc1c[c]ccc1 | 107.6
- H: COC(=O)c1cccc(CO)c1 | CO[C]=O + OCc1c[c]ccc1 | 107.7
- acetoxy: CC(=O)OCOC(=O)c1cccc(CO)c1 | CC(=O)OCO[C]=O + OCc1c[c]ccc1 | 108.1
- ethynyl: C#CCOC(=O)c1cccc(CO)c1 | C#CCO[C]=O + OCc1c[c]ccc1 | 108.3

One line before this contains "1.942 -0.588". Quote it in full.

C 1.942 -0.588 -1.173

Analysing reasons as to why Minerva Plc took the decision to re-instate the Chairman and overriding shareholders decision. Comparing the principal and agent relationship with relevant theories and studying if the decision was taken to avoid the takeover by KiFin Ltd. or was there divergence and clash of interests between the Shareholders and the management.
The context of company (Profile of Minerva Plc)
Minerva Plc is a company that deals with the investments and the developments of properties around United Kingdom. The primary occupation of Minerva Plc is financial management.
It is a company with sub-groups of real estate developers, property investments, and managements, which are located in Greater London area. The ownership of Minerva plc includes offices in the city of London, residents in high-ends, and mixed-use projects.
In center of London there are many developments of Minerva Plc, such as, the Walbrook Office, the St. Botolphs office and the Lancaster Gate, which is a high-end tenementary that has a view on Hyde Park of London.
The activities of Minerva plc areJus investment and development, two relevant activities for an established company, due to the know-how that they gained basically through their project.
It is considered to be one of the leading companies in United Kingdom that are specialized in the field of property investment and development.
Current Problem/Scenario
Minerva Plc was faced with takeover bid in the last quarter of the previous year by KiFin Ltd. which controls a major portion of the shares of the company. The company's rejected the bid as it was opportunistic and was not welcomed by the company.
Issue of the company over riding the shareholders and re-instating Chairman:
Oliver Whitehead has been associated with the company since 2006 and after the rejection of the take over bid in November, 2009, Kifin Ltd and the associates who own a major chunk of shares in Minerva Plc proposed that the Chairman of the company step down. The board of Minerva Plc decided to re-instate Mr. Oliver Whitehead as the Chairman and also added that this decision was taken to protect the interest of the shareholders of the company. KiFin Ltd. being a major shareholder in response to this decision called for a poll. A total of 77million votes were casted out of which 29m were in favor of the re-instatement and 48m were against. However Minerva decided not to remove the Chairman as 99.3% of independent shareholders- excluding KiFin and associates were in favor of re-instatement of Mr. Whitehead.
Justification of the Study
While dividend policy is one from the main decisions of company's board of directors, is not very well know how dividends are set outside of the UK. Various arguments have been advanced in favour of agency theory but firstly the most important is to understand basis of the theory. Jensen and Meckling (1976) define the agency relationship as a contract under which one party (the principal) engages another party (the agent) to perform some service on their behalf. But not all the time this relationship is working according to this scheme. Sometimes in these relationships problems are occur which we called as an agency problems. Agency problems are increasingly native for today's business oriented age. The case of Minerva Plc overriding its shareholders and re-instating Chairman is an example of what agency problems arise through the course of businesses. However, there is a flip side to this case as the decision might not have been taken to override shareholders but to prevent an opportunistic takeover bid. Factors such as separation of ownership, control responsibilities, growing business diversification and segmentation across industries and business lines affect the investor's emphasis on future conduct and return outcomes. As with any other costs, agency problems will be captured by financial markets and reflected in a company's share price. Agency costs can assign on different forms under these circumstances, excessive consumption of finance, divergence of ownership and control, the goals of management are different to those of shareholders and there is an asymmetry of information inside in the company.
These problems may likely adverse implications which influence not only shareholders wealth but easily can have wider affect on other corporate stakeholders, such as debt providers-banks, customers and employees. By making consequences that coming from incidence of agency problems to stress is being placed on the competitive markets for corporate control and monitoring degree of agency divergence. Only institutional shareholders and codes of corporate governance increase directors and managerial oversight of company and create suitable structure within companies. However, according to Kole (1995) and Himmelberg et al. (1999) agency conflicts and problems are heterogeneous across different companies in different industries, and most probably different cultures what only reminding Jensen and Macklin's (1976) original agency theory, that no two firms will have the same "nexus of contracts".
The Uk market is evidently interesting environment to judge this issue because of a number of companies in which occur agency problems. The regulations provided by Cadbury (1992) and its Code of Best Practice, and the Greenbury (1995) reports in the UK have major impact upon the structure of corporate governance and exposure of executive compensation.
Big conversation is hold of corporate governance in terms of managers' failure that acts for shareholders' in widely held firms in the UK include Minerva plc. This problem is caused by managers who have bigger responsibilities and access to all important information than stakeholders and owners of company. As well managers own larger equity blocks in companies and they are not willing to take actions that reduce the value of their shares. The Minerva's main problem according to agency theory rests in variance of unsolicited offer of company's share by its shareholders. Therefore, according to Smith's view firms should to think regarding corporate governance that gives better knowledge about corporate governance while Jensen and Meckling (1976), Shleifer and Vishny (1997), and others argue that concentrated corporate ownership leads to better corporate governance. But in our opinion, this statement is incomplete as regards the large business groups such as Sony group, Hudson's Bay Company, DaimlerChrysler etc. which dominate many economies.
At present, we do not know which set of agency problems have bigger or smaller impact for companies (include Minerva plc.) because in this area request of additional research is necessary. According to all known and successful theory's approaches we will try to provide useful framework of agency theory and agency problems of Minerva plc. And try to come up with meaningful findings.
Important of this analysis
Since the problem of the Minerva plc is company's board overrides the major shareholder's opinion by reinstating its chairman. Based on the case, KiFin the largest shareholder, who control the 29.9 percent of the company's share, called a poll for the voting of Minerva's chairman re-election, the result shows that 48m votes against for the re-appointment of Mr. Whitehead. Eventually, company still re-appointed Mr. Whitehead as the chairman. The application of agency theory to the company setting is for arguing the standard principal-agent framework. "It is used to develop an approach toward organizational control that elaborates upon the construct underlying strategic human resource management. Additionally, firm risk is examined as a moderator to determine how control orientation affects firm performance" (;col1) furthermore, it also offers a unique insight into company's information system, outcome uncertainty, incentives and risk. In terms of agency theory, it is concerning the relationship between shareholder and company's manager, shareholders (principal) are the owner of the company who appoint manager (agent) to manage the company on behalf of them, the objective is that manager should make decision of maximize shareholder's wealth. However, in the reality, the agency problem is the divergence of ownership and control, managers and shareholders have different goals, managers intend to maximize the size of company, increasing managerial powers, creating job security or increasing managerial pay and rewards rather than that of shareholders. Therefore, the decisions which are made by company's managers are not consistent with the objective of shareholder. Using the agent theory analysis, which can interpret how to best organize the relationship between the shareholder and agent; also it can provide possible and feasible solutions to principle and agent problem.
Some Financial Indicators:
The takeover bid made by KiFin Ltd. offered only 50p per share, which according to Minerva was very low for its portfolio was worth much more. Given below is a chart showing the movements in share prices from November 17, when KiFin Ltd. announced its plan for a takeover till January . Also on January 8th the takeover bid lapsed as KiFin Ltd. only got support from 0.08% of the shareholders. We see a sharp rise in the prices 37.00 pence to 53.00 pence in November during which the takeover bid was announced and the share prices with slight variations kept on rising till December 18th when it was the highest at 77.00 pence. After that on January 8th when the bid lapsed the share prices fell 9.9% in two hours. (Source:
The Net Asset Value of Minerva Plc as estimated by a leading global real estate firm CB Richard Ellis as on 2nd December, 2009 was 95 pence per share, which clearly showed that the takeover bid of KiFin Ltd. definitely was under valued. The valuation provided by CBRE which is an independent company valued Minerva Plc showed a surplus of £93 Million in net revaluation which depicted an increase of 10% over a small period of 5 months. (Source: The evaluation conducted by CBRE clearly shows that the takeover bid of 50pence per share is undervalued by 89% of the company's current NAV which as on 30th November, 2009 is 95 pence.
The graph shows the volume of shares traded during the previous month. The maximum volumes of shares were traded on 8th January when the takeover bid lapsed.
The graph above is to analyse the trend of share price movements after the lapse of the takeover bid on 8th January. There has been a decline in the share prices of Minerva Plc since the takeover bid expired.
Incase of Minerva Plc the board reinstated the Chairman by over riding the shareholders. However it is evident in the poll conducted that only excluding Kifin Ltd. and its associated 99.3% of the independent shareholders were in favor of the reinstatement of the Chairman. In a way this showed that the board did act in the favor of independent shareholders.
Source: Bebchuk,L,R. and Hart, O. (2002)
The above figure has been adopted from a study conducted by Bebchuk,L,R. and Hart, O. (2002). In case of Minerva Plc, we have an incumbent manager owning a small majority of the stake in the company and such a manager holds enough shares to provide him with control enough to have a decisive say in the matters of corporate voting. The five stage model has been designed and fits apt for Minerva Plc with dispersed ownership is faced by a rival having a major portion of shareholding. In the following stages a contest will be launched which in this case was voting and in the final stage based on the voting decision made by shareholders keeping in mind either the capability of the rival or influence of the current market price and the one being offered by the rival, a decision will be reached. Since in case of Minerva Plc the 50pence share price offering was not appropriate the decision was not in the favors of the rival which was KiFin Ltd.
During the course of the takeover bid it was seen that the share price went straight up and then declined once the takeover bid had lapsed and the decision of the board to re-instate the chairman was with a view to reject the takeover bid and not to over ride shareholders since according to the report provided by 'Financial Times' 99.3% of independent shareholders were not in favor of the chairman stepping down.
Academic studies supporting the article
The relationship between principal and agent of the principal is called agency theory in finance world. Investopedia explains agency theory as it involves the costs of resolving conflicts between the principals and agents and aligning interests of the two groups (
Conceptually and one of the first introduced this theory in the literature of information economics provides Eisenhardt K.M in his researchers and findings. The author said that the agency theory argues "under conditions of incomplete information and uncertainty, which characterize most business settings, two agency problems arise: moral hazard and adverse selection". Moral hazard appears when shareholder has doubt that company's manager puts his maximal efforts. Adverse selection is the condition under which the shareholder cannot find out if the company's manager is right for his position and responsibilities his is obtained (Eisenhardt, 1989).
The problems of adverse selection and moral hazards might not be solved by fixed wage; it might create reason for agent to leave his work place as the compensation will be the same in spite his quality and skills put into achieve good results (Eisenhardt, 1985). If the agents are not satisfied with their wages and are willing to leave, the researches Alchian and Demsetz, 1972, discovered that it will be efficient to change fixed wage with compensations into the profits of the firm.
The main of agency theory is to looks for understanding and explaining organizational behaviour. It can be done by focusing on relationship between managers and stockholders. The magnificent development of the theoretical viewpoint in analysing executive behaviour of company's managers in large and public firms has done scholars from economics (Coase, 1984), finance (Jensen & Meckling, 1976), accounting (Baiman, 1990) and law (Gilson & Roe, 1992). Agency theory focuses on people and minimizing appearance of any conflicts which might be provoked by behaviour of the people. From the economical point of view, agency theory hypothesizes that the managers in the company are "utility maximizers" striving to get what is the best for individuals and in the same time it might not be best interest for the organisation (Mesut & Ross,2005). According to Barnard's (1938) work on cooperation in the organisation, agency theory concentrates its attention on the conflict itself. This conflict might appear due to misunderstanding between goals which may become evident because workers do their jobs inside organisations for getting the best for themselves.
Organization development
With intellectual heritage linking to (Mesut & Ross, 2005), "organisations are recursive systems comprise complex inter-relationships between the elements which make up the system". Organisation development (OD) has been used and put in practise by organisations across industries. It helps for improving and brings change in the organisations. According to Backhard (1969), OD is a "planned, organisation - wide and managed from the top" attempt to increase effectiveness and ability to work in healthy working environment based on behavioural and scientific methodology. By applying behaviour science and using educational strategy, it can change the beliefs, values, thoughts and structure of the organisations.
Principal-Agent relationship
All relationship in the work environment has some form of the principal-agent relationship. From Organisation Development perception, principal gives the tasks to agents for delegating them from their behalf. Agency theory assumes that relationship between employer and employee might cause the problem in the organisation because of the abilities, responsibilities of job position and amount of risk that each employee takes in a given position. Therefore, agency theory highlights the importance of monitoring and supervising employee's work efforts.
Conclusions/ what has been learnt:
While analyzing the existing problem in Minerva PLC, we tried to understand and find the right recommendation for avoid problems like this in the future. For being accurate in our study followed suggestions we read a lot of literature according agency theory and hostile takeover bids. So to get to the bottom of the reasons behind the so called clash between shareholders and management of Minerva PLC during the course of our study we analyzed the aspects of the principals - agent relationship and came to the conclusion in the case of the focused company the agents (management) were acting in the clash of principal (independent shareholders) which as discussed in the theory above is the bases of agency theory and principal agent relationship. Since the decision of voting down the chairman was supported by 48 million votes in favor and only 29 million votes against, it looked as if the principal-agent relationship between the management and shareholders was not kept in mind. However, on the thorough analysis and in dept study of various news dailies and independent reviews it is was discovered that 48 millions words in favor of the chairman to step down came from the rival take over company and its associates. This does not represent independent shareholders. So it can be said that the management by overriding shareholders actually acting in shareholders' interests. We rarely get to see such examples of takeover bids, mixed with agency theory.